(a) Fiscal Year. Unless by ordinance otherwise provided, the fiscal year shall be the same as established for municipalities by the general law of Ohio.
(b) Estimates. The Mayor with the assistance of the Director of Finance shall prepare and submit to Council not less than forty-five (45) days before the end of each fiscal year an estimate of revenue and expenditures for the succeeding fiscal year. The head of each department, board and commission shall submit to the Mayor the necessary information for such estimates. The estimate shall consist of: estimate of revenue from all sources and comparative statement for the current year and one preceding year; estimate of expenses of each department and activity of the Municipality and comparative statement for the current year and one preceding year; amount of debt and schedule of maturities outstanding bonds and notes; value of current inventory or supplies; and amount of unencumbered balance in each bond and improvement fund.
(May 2, 1989.)
(May 2, 1989.)
Council shall adopt an annual appropriation ordinance within ninety (90) days after the receipt of a Certificate of Resources from the County Auditor or from the beginning of the fiscal year, whichever shall last occur. Council may make one or more preliminary appropriations for current expenses until the annual appropriation ordinance is in effect.
The Council may transfer any part of an unencumbered balance of an appropriation of any fund allowed by law to any purpose or object for which the appropriation for the current year has proven insufficient, except that no transfer shall be of moneys raised or appropriated for the payment of any bond or note of the Municipality until all indebtedness, interest and other obligations which must lawfully be paid from such moneys have been paid.
No money shall be drawn from the treasury nor shall an obligation for expenditure be incurred except in accordance with appropriations made by Council. Claims shall be approved in writing by the head or acting head of the department for which the obligation was incurred.
(a) Each net expenditure exceeding the greater of the amount permitted to be expended without public bidding by the General Laws of Ohio or an amount established by the Ordinances of the City, shall be made pursuant to contract entered into with the lowest and best bidder after public advertising and receipt of bids in the manner provided by Ordinance. Each net expenditure not exceeding such amount may be expended without public bidding.
(Amended 11-4-08.)
(Amended 11-4-08.)
(b) The Council, by unanimous vote, may authorize expenditures of funds of the City exceeding the limitations established by the Charter without public bidding and advertising for the acquisition of real estate; for the discharge of non-contractual claims against the City; for personal services; for the joint use of facilities or exercise of powers with other political subdivisions; for the product or services of public utilities (including those municipally and publicly operated); in the case of a real and present emergency arising in connection with the operation and maintenance of a department, division, commission, bureau or board of the municipality, for work to be done or for the purchase of supplies or materials; or for expenditures without public bidding authorized by the General Laws of Ohio.
(Amended 11-4-80.)
(Amended 11-4-80.)
Public improvements of all kinds may be made by the appropriate department either by the direct appointment of the necessary labor and purchase of supplies and materials in the manner herein provided with a separate account as to each improvement so made, or by contract let as provided in Sections 4 or 5 of this Article of the Charter either for a closed price or upon a unit basis.

Repeat everything further on word for word.

Effects of one substituent, computed (gas phase, 298.15 K, ±2 kJ/mol)

Bond dissociation enthalpy

substituent: molecule, product, bond dissociation enthalpy (kJ/mol)
bromo: O=[N+]([O-])c1cccc2cc(Br)[nH]c12, O=[N+]([O-])c1cccc2c1[N]C(Br)=C2 + [H], 420.1
acetoxy: CC(=O)Oc1cc2cccc([N+](=O)[O-])c2[nH]1, CC(=O)OC1=Cc2cccc([N+](=O)[O-])c2[N]1 + [H], 409.3
hydroxymethyl: O=[N+]([O-])c1cccc2cc(CO)[nH]c12, O=[N+]([O-])c1cccc2c1[N]C(CO)=C2 + [H], 424.8
carbamoyl: NC(=O)c1cc2cccc([N+](=O)[O-])c2[nH]1, NC(=O)C1=Cc2cccc([N+](=O)[O-])c2[N]1 + [H], 417.1
tert-butyl: CC(C)(C)c1cc2cccc([N+](=O)[O-])c2[nH]1, CC(C)(C)C1=Cc2cccc([N+](=O)[O-])c2[N]1 + [H], 424.2
methylthio: CSc1cc2cccc([N+](=O)[O-])c2[nH]1, CSC1=Cc2cccc([N+](=O)[O-])c2[N]1 + [H], 416.8
aminomethyl: NCc1cc2cccc([N+](=O)[O-])c2[nH]1, NCC1=Cc2cccc([N+](=O)[O-])c2[N]1 + [H], 424.7
ethynyl: C#Cc1cc2cccc([N+](=O)[O-])c2[nH]1, C#CC1=Cc2cccc([N+](=O)[O-])c2[N]1 + [H], 433.7
cyclopropyl: O=[N+]([O-])c1cccc2cc(C3CC3)[nH]c12, O=[N+]([O-])c1cccc2c1[N]C(C1CC1)=C2 + [H], 414.6
trifluoromethyl: O=[N+]([O-])c1cccc2cc(C(F)(F)F)[nH]c12, O=[N+]([O-])c1cccc2c1[N]C(C(F)(F)F)=C2 + [H], 431.5
mercapto: O=[N+]([O-])c1cccc2cc(S)[nH]c12, O=[N+]([O-])c1cccc2c1[N]C(S)=C2 + [H], 410.1
methoxy: COc1cc2cccc([N+](=O)[O-])c2[nH]1, COC1=Cc2cccc([N+](=O)[O-])c2[N]1 + [H], 388.2
isopropyl: CC(C)c1cc2cccc([N+](=O)[O-])c2[nH]1, CC(C)C1=Cc2cccc([N+](=O)[O-])c2[N]1 + [H], 424.4
chloro: O=[N+]([O-])c1cccc2cc(Cl)[nH]c12, O=[N+]([O-])c1cccc2c1[N]C(Cl)=C2 + [H], 418.5
amino: Nc1cc2cccc([N+](=O)[O-])c2[nH]1, NC1=Cc2cccc([N+](=O)[O-])c2[N]1 + [H], 382.8
formyl: O=Cc1cc2cccc([N+](=O)[O-])c2[nH]1, O=CC1=Cc2cccc([N+](=O)[O-])c2[N]1 + [H], 437.6
phenyl: O=[N+]([O-])c1cccc2cc(-c3ccccc3)[nH]c12, O=[N+]([O-])c1cccc2c1[N]C(c1ccccc1)=C2 + [H], 417.7
dimethylamino: CN(C)c1cc2cccc([N+](=O)[O-])c2[nH]1, CN(C)C1=Cc2cccc([N+](=O)[O-])c2[N]1 + [H], 373.4
methylsulfonyl: CS(=O)(=O)c1cc2cccc([N+](=O)[O-])c2[nH]1, CS(=O)(=O)C1=Cc2cccc([N+](=O)[O-])c2[N]1 + [H], 428.0
H: O=[N+]([O-])c1cccc2cc[nH]c12, O=[N+]([O-])c1cccc2c1[N]C=C2 + [H], 431.4
fluoro: O=[N+]([O-])c1cccc2cc(F)[nH]c12, O=[N+]([O-])c1cccc2c1[N]C(F)=C2 + [H], 404.9
nitro: O=[N+]([O-])c1cc2cccc([N+](=O)[O-])c2[nH]1, O=[N+]([O-])C1=Cc2cccc([N+](=O)[O-])c2[N]1 + [H], 439.5
ethyl: CCc1cc2cccc([N+](=O)[O-])c2[nH]1, CCC1=Cc2cccc([N+](=O)[O-])c2[N]1 + [H], 423.2
cyano: N#Cc1cc2cccc([N+](=O)[O-])c2[nH]1, N#CC1=Cc2cccc([N+](=O)[O-])c2[N]1 + [H], 436.4
vinyl: C=Cc1cc2cccc([N+](=O)[O-])c2[nH]1, C=CC1=Cc2cccc([N+](=O)[O-])c2[N]1 + [H], 425.3
carboxy: O=C(O)c1cc2cccc([N+](=O)[O-])c2[nH]1, O=C(O)C1=Cc2cccc([N+](=O)[O-])c2[N]1 + [H], 432.8
acetyl: CC(=O)c1cc2cccc([N+](=O)[O-])c2[nH]1, CC(=O)C1=Cc2cccc([N+](=O)[O-])c2[N]1 + [H], 434.0
hydroxy: O=[N+]([O-])c1cccc2cc(O)[nH]c12, O=[N+]([O-])c1cccc2c1[N]C(O)=C2 + [H], 386.8
acetamido: CC(=O)Nc1cc2cccc([N+](=O)[O-])c2[nH]1, CC(=O)NC1=Cc2cccc([N+](=O)[O-])c2[N]1 + [H], 399.4
methoxycarbonyl: COC(=O)c1cc2cccc([N+](=O)[O-])c2[nH]1, COC(=O)C1=Cc2cccc([N+](=O)[O-])c2[N]1 + [H], 441.8

vinyl: C=CCCCCc1ccccc1, [CH2]C=C + [CH2]CCc1ccccc1, 312.4
nitro: O=[N+]([O-])CCCCc1ccccc1, [CH2][N+](=O)[O-] + [CH2]CCc1ccccc1, 382.3
methyl: CCCCCc1ccccc1, [CH2]C + [CH2]CCc1ccccc1, 370.6
bromo: BrCCCCc1ccccc1, [CH2]Br + [CH2]CCc1ccccc1, 377.1
methylthio: CSCCCCc1ccccc1, [CH2]SC + [CH2]CCc1ccccc1, 344.6
methoxy: COCCCCc1ccccc1, [CH2]OC + [CH2]CCc1ccccc1, 362.0
hydroxy: OCCCCc1ccccc1, [CH2]O + [CH2]CCc1ccccc1, 361.7
isopropyl: CC(C)CCCCc1ccccc1, [CH2]C(C)C + [CH2]CCc1ccccc1, 371.4

Effects of one substituent, computed (gas phase, 298.15 K, ±2 kJ/mol)

Bond dissociation enthalpy

substituent: molecule, product, bond dissociation enthalpy (kJ/mol)
bromo: O=[N+]([O-])c1cccc2cc(Br)[nH]c12, O=[N+]([O-])c1cccc2c1[N]C(Br)=C2 + [H], 420.1
acetoxy: CC(=O)Oc1cc2cccc([N+](=O)[O-])c2[nH]1, CC(=O)OC1=Cc2cccc([N+](=O)[O-])c2[N]1 + [H], 409.3
hydroxymethyl: O=[N+]([O-])c1cccc2cc(CO)[nH]c12, O=[N+]([O-])c1cccc2c1[N]C(CO)=C2 + [H], 424.8
carbamoyl: NC(=O)c1cc2cccc([N+](=O)[O-])c2[nH]1, NC(=O)C1=Cc2cccc([N+](=O)[O-])c2[N]1 + [H], 417.1
tert-butyl: CC(C)(C)c1cc2cccc([N+](=O)[O-])c2[nH]1, CC(C)(C)C1=Cc2cccc([N+](=O)[O-])c2[N]1 + [H], 424.2
methylthio: CSc1cc2cccc([N+](=O)[O-])c2[nH]1, CSC1=Cc2cccc([N+](=O)[O-])c2[N]1 + [H], 416.8
aminomethyl: NCc1cc2cccc([N+](=O)[O-])c2[nH]1, NCC1=Cc2cccc([N+](=O)[O-])c2[N]1 + [H], 424.7
ethynyl: C#Cc1cc2cccc([N+](=O)[O-])c2[nH]1, C#CC1=Cc2cccc([N+](=O)[O-])c2[N]1 + [H], 433.7
cyclopropyl: O=[N+]([O-])c1cccc2cc(C3CC3)[nH]c12, O=[N+]([O-])c1cccc2c1[N]C(C1CC1)=C2 + [H], 414.6
trifluoromethyl: O=[N+]([O-])c1cccc2cc(C(F)(F)F)[nH]c12, O=[N+]([O-])c1cccc2c1[N]C(C(F)(F)F)=C2 + [H], 431.5
mercapto: O=[N+]([O-])c1cccc2cc(S)[nH]c12, O=[N+]([O-])c1cccc2c1[N]C(S)=C2 + [H], 410.1
methoxy: COc1cc2cccc([N+](=O)[O-])c2[nH]1, COC1=Cc2cccc([N+](=O)[O-])c2[N]1 + [H], 388.2
isopropyl: CC(C)c1cc2cccc([N+](=O)[O-])c2[nH]1, CC(C)C1=Cc2cccc([N+](=O)[O-])c2[N]1 + [H], 424.4
chloro: O=[N+]([O-])c1cccc2cc(Cl)[nH]c12, O=[N+]([O-])c1cccc2c1[N]C(Cl)=C2 + [H], 418.5
amino: Nc1cc2cccc([N+](=O)[O-])c2[nH]1, NC1=Cc2cccc([N+](=O)[O-])c2[N]1 + [H], 382.8
formyl: O=Cc1cc2cccc([N+](=O)[O-])c2[nH]1, O=CC1=Cc2cccc([N+](=O)[O-])c2[N]1 + [H], 437.6
phenyl: O=[N+]([O-])c1cccc2cc(-c3ccccc3)[nH]c12, O=[N+]([O-])c1cccc2c1[N]C(c1ccccc1)=C2 + [H], 417.7
dimethylamino: CN(C)c1cc2cccc([N+](=O)[O-])c2[nH]1, CN(C)C1=Cc2cccc([N+](=O)[O-])c2[N]1 + [H], 373.4
methylsulfonyl: CS(=O)(=O)c1cc2cccc([N+](=O)[O-])c2[nH]1, CS(=O)(=O)C1=Cc2cccc([N+](=O)[O-])c2[N]1 + [H], 428.0
H: O=[N+]([O-])c1cccc2cc[nH]c12, O=[N+]([O-])c1cccc2c1[N]C=C2 + [H], 431.4
fluoro: O=[N+]([O-])c1cccc2cc(F)[nH]c12, O=[N+]([O-])c1cccc2c1[N]C(F)=C2 + [H], 404.9
nitro: O=[N+]([O-])c1cc2cccc([N+](=O)[O-])c2[nH]1, O=[N+]([O-])C1=Cc2cccc([N+](=O)[O-])c2[N]1 + [H], 439.5
ethyl: CCc1cc2cccc([N+](=O)[O-])c2[nH]1, CCC1=Cc2cccc([N+](=O)[O-])c2[N]1 + [H], 423.2
cyano: N#Cc1cc2cccc([N+](=O)[O-])c2[nH]1, N#CC1=Cc2cccc([N+](=O)[O-])c2[N]1 + [H], 436.4
vinyl: C=Cc1cc2cccc([N+](=O)[O-])c2[nH]1, C=CC1=Cc2cccc([N+](=O)[O-])c2[N]1 + [H], 425.3
carboxy: O=C(O)c1cc2cccc([N+](=O)[O-])c2[nH]1, O=C(O)C1=Cc2cccc([N+](=O)[O-])c2[N]1 + [H], 432.8
acetyl: CC(=O)c1cc2cccc([N+](=O)[O-])c2[nH]1, CC(=O)C1=Cc2cccc([N+](=O)[O-])c2[N]1 + [H], 434.0
hydroxy: O=[N+]([O-])c1cccc2cc(O)[nH]c12, O=[N+]([O-])c1cccc2c1[N]C(O)=C2 + [H], 386.8
acetamido: CC(=O)Nc1cc2cccc([N+](=O)[O-])c2[nH]1, CC(=O)NC1=Cc2cccc([N+](=O)[O-])c2[N]1 + [H], 399.4
methoxycarbonyl: COC(=O)c1cc2cccc([N+](=O)[O-])c2[nH]1, COC(=O)C1=Cc2cccc([N+](=O)[O-])c2[N]1 + [H], 441.8

vinyl: C=CCCCCc1ccccc1, [CH2]C=C + [CH2]CCc1ccccc1, 312.4
nitro: O=[N+]([O-])CCCCc1ccccc1, [CH2][N+](=O)[O-] + [CH2]CCc1ccccc1, 382.3
methyl: CCCCCc1ccccc1, [CH2]C + [CH2]CCc1ccccc1, 370.6
bromo: BrCCCCc1ccccc1, [CH2]Br + [CH2]CCc1ccccc1, 377.1
methylthio: CSCCCCc1ccccc1, [CH2]SC + [CH2]CCc1ccccc1, 344.6
methoxy: COCCCCc1ccccc1, [CH2]OC + [CH2]CCc1ccccc1, 362.0
hydroxy: OCCCCc1ccccc1, [CH2]O + [CH2]CCc1ccccc1, 361.7
isopropyl: CC(C)CCCCc1ccccc1, [CH2]C(C)C + [CH2]CCc1ccccc1, 371.4